Write out the material further on again, unchanged.

'''
# Relaxed crystal structures (calculated, from a machine-learned potential, ±0.05 eV/atom)

### W4Re
Space group Fmmm (No. 69), 20 atoms in the conventional cell
Cell: a = 3.145 Å, b = 4.455 Å, c = 22.239 Å
Re ×4 at 0.5000 0.5000 0.5000
W ×8 at 0.0000 0.0000 0.9012
W ×8 at 0.5000 0.0000 0.8004
Volume 77.9 Å³ per formula unit, formation energy 0.046 eV/atom

### Ta3Pd
Space group I4/mmm (No. 139), 8 atoms in the conventional cell
Cell: a = 3.984 Å, c = 8.629 Å
Ta ×4 at 0.5000 0.0000 0.7500
Ta ×2 at 0.0000 0.0000 0.5000
Pd ×2 at 0.0000 0.0000 0.0000
Volume 68.5 Å³ per formula unit, formation energy -0.055 eV/atom
Same arrangement of atoms: Pr3Ag, Hf3Hg, Lu3Si, Tb3Pb

### AgAlW2O8
Space group P-1 (No. 2), 12 atoms in the conventional cell
Cell: a = 4.969 Å, b = 5.590 Å, c = 5.698 Å, α = 112.45 °, β = 110.18 °, γ = 92.93 °
Al ×1 at 0.0000 0.5000 0.0000
Ag ×1 at 0.5000 0.0000 0.0000
W ×2 at 0.7447 0.8060 0.5039
O ×2 at 0.7778 0.5503 0.2118
O ×2 at 0.7625 0.6661 0.7424
O ×2 at 0.8715 0.0355 0.3119
O ×2 at 0.6776 0.1863 0.7078
Volume 134.2 Å³ per formula unit, formation energy -2.087 eV/atom

### TiSn9O20
Space group C2/m (No. 12), 60 atoms in the conventional cell
Cell: a = 14.282 Å, b = 6.657 Å, c = 7.373 Å, β = 92.46 °
Ti ×2 at 0.0000 0.0000 0.5000
Sn ×2 at 0.5000 0.5000 0.0000
Sn ×4 at 0.8022 0.0000 0.3011
Sn ×4 at 0.6008 0.0000 0.0988
Sn ×4 at 0.9011 0.5000 0.4020
Sn ×4 at 0.8006 0.0000 0.7986
O ×4 at 0.0000 0.2991 0.5000
O ×8 at 0.6009 0.6946 0.0954
O ×4 at 0.6619 0.0000 0.3550
O ×4 at 0.9433 0.0000 0.2528
O ×4 at 0.6332 0.5000 0.4428
O ×4 at 0.7401 0.0000 0.0446
O ×4 at 0.5382 0.0000 0.8434
O ×8 at 0.8001 0.3056 0.3023
Volume 350.2 Å³ per formula unit, formation energy -2.116 eV/atom
'''

# Relaxed crystal structures (calculated, from a machine-learned potential, ±0.05 eV/atom)

### W4Re
Space group Fmmm (No. 69), 20 atoms in the conventional cell
Cell: a = 3.145 Å, b = 4.455 Å, c = 22.239 Å
Re ×4 at 0.5000 0.5000 0.5000
W ×8 at 0.0000 0.0000 0.9012
W ×8 at 0.5000 0.0000 0.8004
Volume 77.9 Å³ per formula unit, formation energy 0.046 eV/atom

### Ta3Pd
Space group I4/mmm (No. 139), 8 atoms in the conventional cell
Cell: a = 3.984 Å, c = 8.629 Å
Ta ×4 at 0.5000 0.0000 0.7500
Ta ×2 at 0.0000 0.0000 0.5000
Pd ×2 at 0.0000 0.0000 0.0000
Volume 68.5 Å³ per formula unit, formation energy -0.055 eV/atom
Same arrangement of atoms: Pr3Ag, Hf3Hg, Lu3Si, Tb3Pb

### AgAlW2O8
Space group P-1 (No. 2), 12 atoms in the conventional cell
Cell: a = 4.969 Å, b = 5.590 Å, c = 5.698 Å, α = 112.45 °, β = 110.18 °, γ = 92.93 °
Al ×1 at 0.0000 0.5000 0.0000
Ag ×1 at 0.5000 0.0000 0.0000
W ×2 at 0.7447 0.8060 0.5039
O ×2 at 0.7778 0.5503 0.2118
O ×2 at 0.7625 0.6661 0.7424
O ×2 at 0.8715 0.0355 0.3119
O ×2 at 0.6776 0.1863 0.7078
Volume 134.2 Å³ per formula unit, formation energy -2.087 eV/atom

### TiSn9O20
Space group C2/m (No. 12), 60 atoms in the conventional cell
Cell: a = 14.282 Å, b = 6.657 Å, c = 7.373 Å, β = 92.46 °
Ti ×2 at 0.0000 0.0000 0.5000
Sn ×2 at 0.5000 0.5000 0.0000
Sn ×4 at 0.8022 0.0000 0.3011
Sn ×4 at 0.6008 0.0000 0.0988
Sn ×4 at 0.9011 0.5000 0.4020
Sn ×4 at 0.8006 0.0000 0.7986
O ×4 at 0.0000 0.2991 0.5000
O ×8 at 0.6009 0.6946 0.0954
O ×4 at 0.6619 0.0000 0.3550
O ×4 at 0.9433 0.0000 0.2528
O ×4 at 0.6332 0.5000 0.4428
O ×4 at 0.7401 0.0000 0.0446
O ×4 at 0.5382 0.0000 0.8434
O ×8 at 0.8001 0.3056 0.3023
Volume 350.2 Å³ per formula unit, formation energy -2.116 eV/atom